[Exercise]
Write out the material further on again, unchanged.

[Given]
=====
Ti2NiA in F-43m (No. 216): A = Al, Ga and In (calculated, from a machine-learned potential, ±1.2 kcal/mol per atom)

compound	a (Å)	A–Ni distance (Å)	formation energy (kcal/mol)
Ti2NiAl	6.182	2.68	-18
Ti2NiGa	6.155	2.67	-20
Ti2NiIn	6.365	2.76	-10

* * *

Crystal structures of Ni2Ti4O (±7 meV/atom)

1) F-43m, 90.3 Å³ per formula unit, relative energy 183 meV/atom
   Ti: 2 O at 2.10 Å, 4 Ni at 2.63–2.95 Å, 6 Ti at 2.93–2.95 Å
   Ti: 2 O at 2.13 Å, 2 Ti at 2.67 Å, 4 Ni at 2.87 Å
   Ti: 3 Ni at 2.48 Å, 9 Ti at 2.67–2.95 Å
   Ni: 3 Ni at 2.44 Å, 9 Ti at 2.48–2.95 Å
   Ni: 6 Ni at 2.44–2.76 Å, 6 Ti at 2.63–2.87 Å
   O: 6 Ti at 2.10–2.13 Å
2) Fd-3m, 89.8 Å³ per formula unit, relative energy 0 meV/atom
   Ti: 2 O at 2.10 Å, 4 Ni at 2.62–2.94 Å, 6 Ti at 2.93–2.94 Å
   Ti: 6 Ni at 2.46 Å, 12 Ti at 2.94–3.99 Å
   Ni: 9 Ti at 2.46–2.94 Å, 3 Ni at 2.75 Å
   O: 6 Ti at 2.10 Å

* * *

Crystal structures of Li3Ni2Ti2O8 (±10 kJ/mol)

A) P1, 141.0 Å³ per formula unit, relative energy 29.4 kJ/mol; a = 5.780 Å, b = 5.786 Å, c = 8.432 Å, α = 89.9 °, β = 89.2 °, γ = 90.0 °
   Li: 6 O at 2.03–2.24 Å
   Ti: 6 O at 1.89–2.02 Å, 2 Ti at 2.90 Å
   Ni: 6 O at 1.89–2.19 Å
   O: 1 to 2 Ni at 1.89–2.19 Å, 1 to 2 Ti at 1.89–2.02 Å, 2 to 3 Li at 2.03–2.24 Å

B) P-1, 140.8 Å³ per formula unit, relative energy 29.6 kJ/mol; a = 5.778 Å, b = 5.782 Å, c = 5.841 Å, α = 60.4 °, β = 61.0 °, γ = 90.0 °
   Li: 6 O at 2.04–2.23 Å
   Ti: 6 O at 1.94–1.99 Å, 2 Ti at 2.89 Å
   Ni: 6 O at 1.89–2.19 Å
   O: 1 to 2 Ni at 1.89–2.19 Å, 1 to 2 Ti at 1.94–1.99 Å, 2 to 3 Li at 2.04–2.23 Å

C) C2, 139.7 Å³ per formula unit, relative energy 0.0 kJ/mol; a = 10.038 Å, b = 5.838 Å, c = 5.864 Å, β = 125.6 °
   Li: 6 O at 2.03–2.29 Å
   Ti: 6 O at 1.83–2.15 Å
   Ni: 6 O at 1.88–2.11 Å
   O: 1 to 2 Ti at 1.83–2.15 Å, 2 to 3 Li at 2.03–2.29 Å, 1 to 2 Ni at 1.88–2.11 Å

* * *

Crystal structures of Li2NiTiO4 (±1.2 kcal/mol)

A) P2/m, 70.6 Å³ per formula unit, energy above the lowest 0.0 kcal/mol
   Li: 6 O at 2.17 Å
   Li: 6 O at 2.04–2.11 Å
   Ti: 6 O at 1.93–1.99 Å
   Ni: 6 O at 2.05 Å
   O: 1 Ti at 1.93 Å, 2 Ni at 2.05 Å, 3 Li at 2.11–2.17 Å
   O: 2 Ti at 1.99 Å, 3 Li at 2.04–2.17 Å, 1 Ni at 2.07 Å

B) Imma, 70.6 Å³ per formula unit, energy above the lowest 0.0 kcal/mol
   Li: 6 O at 2.03–2.11 Å
   Li: 6 O at 2.16 Å
   Ti: 6 O at 1.93–1.99 Å
   Ni: 6 O at 2.05 Å
   O: 1 Ti at 1.93 Å, 2 Ni at 2.05 Å, 3 Li at 2.11–2.16 Å
   O: 2 Ti at 1.99 Å, 3 Li at 2.03–2.17 Å, 1 Ni at 2.07 Å


## Crystal structures (computed, machine-learned potential, ±0.03 eV/atom)

LiCoP2O7
Space group P1 (No. 1), 44 atoms in the conventional cell
Cell: a = 6.710 Å, b = 8.653 Å, c = 10.637 Å, α = 105.11 °, β = 95.59 °, γ = 96.31 °
Li ×1 at 0.3185 0.5969 0.0266; neighbours 5 O at 1.84–2.19 Å
Li ×1 at 0.2173 0.1846 0.2026; neighbours 3 O at 1.79–1.96 Å
Li ×1 at 0.0141 0.2621 0.4998; neighbours 6 O at 1.91–2.44 Å
Li ×1 at 0.9590 0.6641 0.5478; neighbours 4 O at 1.97–2.42 Å
Co ×1 at 0.7333 0.6917 0.2843; neighbours 5 O at 1.64–2.13 Å
Co ×1 at 0.7092 0.1848 0.2161; neighbours 4 O at 1.96–2.06 Å
Co ×1 at 0.2888 0.2362 0.7448; neighbours 5 O at 1.91–2.19 Å
Co ×1 at 0.2618 0.7376 0.7584; neighbours 4 O at 1.91–2.05 Å
P ×1 at 0.4198 0.9396 0.0207; neighbours 4 O at 1.48–1.64 Å
P ×1 at 0.4391 0.6738 0.4775; neighbours 4 O at 1.48–1.60 Å
P ×1 at 0.6608 0.1595 0.9140; neighbours 4 O at 1.49–1.58 Å
P ×1 at 0.8605 0.0705 0.6965; neighbours 3 O at 1.64–1.66 Å
P ×1 at 0.9216 0.4481 0.7570; neighbours 3 O at 1.56–1.77 Å
=====

[Solution]
Ti2NiA in F-43m (No. 216): A = Al, Ga and In (calculated, from a machine-learned potential, ±1.2 kcal/mol per atom)

compound	a (Å)	A–Ni distance (Å)	formation energy (kcal/mol)
Ti2NiAl	6.182	2.68	-18
Ti2NiGa	6.155	2.67	-20
Ti2NiIn	6.365	2.76	-10

* * *

Crystal structures of Ni2Ti4O (±7 meV/atom)

1) F-43m, 90.3 Å³ per formula unit, relative energy 183 meV/atom
   Ti: 2 O at 2.10 Å, 4 Ni at 2.63–2.95 Å, 6 Ti at 2.93–2.95 Å
   Ti: 2 O at 2.13 Å, 2 Ti at 2.67 Å, 4 Ni at 2.87 Å
   Ti: 3 Ni at 2.48 Å, 9 Ti at 2.67–2.95 Å
   Ni: 3 Ni at 2.44 Å, 9 Ti at 2.48–2.95 Å
   Ni: 6 Ni at 2.44–2.76 Å, 6 Ti at 2.63–2.87 Å
   O: 6 Ti at 2.10–2.13 Å
2) Fd-3m, 89.8 Å³ per formula unit, relative energy 0 meV/atom
   Ti: 2 O at 2.10 Å, 4 Ni at 2.62–2.94 Å, 6 Ti at 2.93–2.94 Å
   Ti: 6 Ni at 2.46 Å, 12 Ti at 2.94–3.99 Å
   Ni: 9 Ti at 2.46–2.94 Å, 3 Ni at 2.75 Å
   O: 6 Ti at 2.10 Å

* * *

Crystal structures of Li3Ni2Ti2O8 (±10 kJ/mol)

A) P1, 141.0 Å³ per formula unit, relative energy 29.4 kJ/mol; a = 5.780 Å, b = 5.786 Å, c = 8.432 Å, α = 89.9 °, β = 89.2 °, γ = 90.0 °
   Li: 6 O at 2.03–2.24 Å
   Ti: 6 O at 1.89–2.02 Å, 2 Ti at 2.90 Å
   Ni: 6 O at 1.89–2.19 Å
   O: 1 to 2 Ni at 1.89–2.19 Å, 1 to 2 Ti at 1.89–2.02 Å, 2 to 3 Li at 2.03–2.24 Å

B) P-1, 140.8 Å³ per formula unit, relative energy 29.6 kJ/mol; a = 5.778 Å, b = 5.782 Å, c = 5.841 Å, α = 60.4 °, β = 61.0 °, γ = 90.0 °
   Li: 6 O at 2.04–2.23 Å
   Ti: 6 O at 1.94–1.99 Å, 2 Ti at 2.89 Å
   Ni: 6 O at 1.89–2.19 Å
   O: 1 to 2 Ni at 1.89–2.19 Å, 1 to 2 Ti at 1.94–1.99 Å, 2 to 3 Li at 2.04–2.23 Å

C) C2, 139.7 Å³ per formula unit, relative energy 0.0 kJ/mol; a = 10.038 Å, b = 5.838 Å, c = 5.864 Å, β = 125.6 °
   Li: 6 O at 2.03–2.29 Å
   Ti: 6 O at 1.83–2.15 Å
   Ni: 6 O at 1.88–2.11 Å
   O: 1 to 2 Ti at 1.83–2.15 Å, 2 to 3 Li at 2.03–2.29 Å, 1 to 2 Ni at 1.88–2.11 Å

* * *

Crystal structures of Li2NiTiO4 (±1.2 kcal/mol)

A) P2/m, 70.6 Å³ per formula unit, energy above the lowest 0.0 kcal/mol
   Li: 6 O at 2.17 Å
   Li: 6 O at 2.04–2.11 Å
   Ti: 6 O at 1.93–1.99 Å
   Ni: 6 O at 2.05 Å
   O: 1 Ti at 1.93 Å, 2 Ni at 2.05 Å, 3 Li at 2.11–2.17 Å
   O: 2 Ti at 1.99 Å, 3 Li at 2.04–2.17 Å, 1 Ni at 2.07 Å

B) Imma, 70.6 Å³ per formula unit, energy above the lowest 0.0 kcal/mol
   Li: 6 O at 2.03–2.11 Å
   Li: 6 O at 2.16 Å
   Ti: 6 O at 1.93–1.99 Å
   Ni: 6 O at 2.05 Å
   O: 1 Ti at 1.93 Å, 2 Ni at 2.05 Å, 3 Li at 2.11–2.16 Å
   O: 2 Ti at 1.99 Å, 3 Li at 2.03–2.17 Å, 1 Ni at 2.07 Å


## Crystal structures (computed, machine-learned potential, ±0.03 eV/atom)

LiCoP2O7
Space group P1 (No. 1), 44 atoms in the conventional cell
Cell: a = 6.710 Å, b = 8.653 Å, c = 10.637 Å, α = 105.11 °, β = 95.59 °, γ = 96.31 °
Li ×1 at 0.3185 0.5969 0.0266; neighbours 5 O at 1.84–2.19 Å
Li ×1 at 0.2173 0.1846 0.2026; neighbours 3 O at 1.79–1.96 Å
Li ×1 at 0.0141 0.2621 0.4998; neighbours 6 O at 1.91–2.44 Å
Li ×1 at 0.9590 0.6641 0.5478; neighbours 4 O at 1.97–2.42 Å
Co ×1 at 0.7333 0.6917 0.2843; neighbours 5 O at 1.64–2.13 Å
Co ×1 at 0.7092 0.1848 0.2161; neighbours 4 O at 1.96–2.06 Å
Co ×1 at 0.2888 0.2362 0.7448; neighbours 5 O at 1.91–2.19 Å
Co ×1 at 0.2618 0.7376 0.7584; neighbours 4 O at 1.91–2.05 Å
P ×1 at 0.4198 0.9396 0.0207; neighbours 4 O at 1.48–1.64 Å
P ×1 at 0.4391 0.6738 0.4775; neighbours 4 O at 1.48–1.60 Å
P ×1 at 0.6608 0.1595 0.9140; neighbours 4 O at 1.49–1.58 Å
P ×1 at 0.8605 0.0705 0.6965; neighbours 3 O at 1.64–1.66 Å
P ×1 at 0.9216 0.4481 0.7570; neighbours 3 O at 1.56–1.77 Å